/*
**Isomers of C9H11N3O6, calculated (gas phase, 298.15 K, from a machine-learned potential, ±0.3 kcal/mol)**

isomer                                      enthalpy above the lowest of these (kcal/mol)
CO[C@@](N)(O)Oc1cccc([N+](=O)[O-])c1/C=N\O  0.9
CO[C@@](N)(O)Oc1cccc([N+](=O)[O-])c1/C=N/O  0.0

* * *

Bond lengths and angles (computed, isolated molecules, atoms numbered as in the SMILES, hydrogens last)

NCSc1cc(C(=O)CC(N)=O)nc2n[nH]nc12:

{"bond": "N1-C2", "length_angstrom": 1.428}
{"bond": "C2-S3", "length_angstrom": 1.844}
{"bond": "S3-C4", "length_angstrom": 1.740}
{"bond": "C4:C5", "length_angstrom": 1.382}
{"bond": "C5:C6", "length_angstrom": 1.416}
{"bond": "C6-C7", "length_angstrom": 1.511}
{"bond": "C7=O8", "length_angstrom": 1.210}
{"bond": "C7-C9", "length_angstrom": 1.513}
{"bond": "C9-C10", "length_angstrom": 1.530}
{"bond": "C10-N11", "length_angstrom": 1.354}
{"bond": "C10=O12", "length_angstrom": 1.213}
{"bond": "C6:N13", "length_angstrom": 1.322}
{"bond": "N13:C14", "length_angstrom": 1.346}
{"bond": "C14:N15", "length_angstrom": 1.349}
{"bond": "N15:N16", "length_angstrom": 1.314}
{"bond": "N16:N17", "length_angstrom": 1.320}
{"bond": "N17:C18", "length_angstrom": 1.348}
{"bond": "C18:C4", "length_angstrom": 1.419}
{"bond": "C18:C14", "length_angstrom": 1.417}

{"angle": "N1-C2-S3", "value_degrees": 118.4}
{"angle": "C2-S3-C4", "value_degrees": 106.5}
{"angle": "S3-C4-C5", "value_degrees": 118.1}
{"angle": "S3-C4-C18", "value_degrees": 128.0}
{"angle": "C5-C4-C18", "value_degrees": 113.9}
{"angle": "C4-C5-C6", "value_degrees": 121.8}
{"angle": "C5-C6-C7", "value_degrees": 117.3}
{"angle": "C5-C6-N13", "value_degrees": 125.4}
{"angle": "C7-C6-N13", "value_degrees": 117.3}
{"angle": "C6-C7-O8", "value_degrees": 119.5}
{"angle": "C6-C7-C9", "value_degrees": 118.5}
{"angle": "O8-C7-C9", "value_degrees": 121.9}
{"angle": "C7-C9-C10", "value_degrees": 112.2}
{"angle": "C9-C10-N11", "value_degrees": 114.7}

NCSc1cc(N)c(N)nc1S(N)(=O)=O:

{"bond": "N1-C2", "length_angstrom": 1.431}
{"bond": "C2-S3", "length_angstrom": 1.849}
{"bond": "S3-C4", "length_angstrom": 1.764}
{"bond": "C4:C5", "length_angstrom": 1.402}
{"bond": "C5:C6", "length_angstrom": 1.379}
{"bond": "C6-N7", "length_angstrom": 1.397}
{"bond": "C6:C8", "length_angstrom": 1.412}
{"bond": "C8-N9", "length_angstrom": 1.385}
{"bond": "C8:N10", "length_angstrom": 1.322}
{"bond": "N10:C11", "length_angstrom": 1.338}
{"bond": "C11-S12", "length_angstrom": 1.795}
{"bond": "S12-N13", "length_angstrom": 1.629}
{"bond": "S12=O14", "length_angstrom": 1.428}
{"bond": "S12=O15", "length_angstrom": 1.423}
{"bond": "C11:C4", "length_angstrom": 1.389}

{"angle": "N1-C2-S3", "value_degrees": 116.9}
{"angle": "C2-S3-C4", "value_degrees": 98.6}
{"angle": "S3-C4-C5", "value_degrees": 120.2}
{"angle": "S3-C4-C11", "value_degrees": 123.2}
{"angle": "C5-C4-C11", "value_degrees": 116.6}
{"angle": "C4-C5-C6", "value_degrees": 120.7}
{"angle": "C5-C6-N7", "value_degrees": 124.1}
{"angle": "C5-C6-C8", "value_degrees": 117.4}
{"angle": "N7-C6-C8", "value_degrees": 118.4}
{"angle": "C6-C8-N9", "value_degrees": 118.8}
{"angle": "C6-C8-N10", "value_degrees": 122.7}
{"angle": "N9-C8-N10", "value_degrees": 118.4}
{"angle": "C8-N10-C11", "value_degrees": 118.7}
{"angle": "N10-C11-S12", "value_degrees": 115.1}

NC[Si@](CC(=O)Cl)(CC(F)(F)F)c1nnsc1[N+](=O)[O-]:

{"bond": "N1-C2", "length_angstrom": 1.472}
{"bond": "C2-Si3", "length_angstrom": 1.864}
{"bond": "Si3-C4", "length_angstrom": 1.885}
*/

Count the lines further up that hold "nc2n".

1

Since the last OpenStack Summit in Tokyo last November, we realized the impact that containers will have on the global community.
There has been a lot of talk about using containers and Kubernetes instead of standard virtual machines (VMs). There are a couple of reasons for the buzz: they are lightweight, easy and fast to deploy and developers love that they can easily develop, maintain, scale and roll-update their applications. At tcp cloud, because we focus on building private cloud solutions based on open-source technologies, we wanted to dive into Kubernetes to see if it can really be used in a production setup along or within the OpenStack-powered virtualization.
Kubernetes brings a new way to manage container-based workloads and enables similar features like OpenStack for VMs. If you start using Kubernetes, you quickly realize that you can deploy easily it in AWS, GCE or Vagrant, but what about your on-premise bare-metal deployment? How can you integrate it into your current OpenStack or virtualized infrastructure? Many blog posts and manuals document small clusters running in VMs with sample web applications, but none of them show real scenarios for bare-metal or enterprise performance workloads with integration in current network design. The most difficult part of architectural design is to properly design networking, just like with OpenStack. So we defined following networking requirements:
- Multi tenancy – separation of containers workload is a basic requirement for every security policy standard. e.g. default Flannel networking only provides flat network architecture.
- Multi-cloud support – not every workload is suitable for containers and you still need to put heavy loads like databases in VMs or even on bare metals. For this reason, a single control plane for the SDN is the best option.
- Overlay – is related to multi-tenancy. Almost every OpenStack Neutron deployment uses some kind of overlays (VXLAN, GRE, MPLSoverGRE, MPLSoverUDP), and we have to be able inter-connect them.
- Distributed routing engine – East-West and North-South traffic cannot go through one central software service. Network traffic has to go directly between OpenStack compute nodes and Kubernetes nodes. Providing routing on routers instead of proprietary gateway appliances is optimal.
Based on these requirements, we decided to start using OpenContrail SDN first and our mission was to integrate OpenStack workloads with Kubernetes, then find a suitable application stack for the actual load testing.
OpenContrail overview
OpenContrail is an open source SDN and NFV solution, which has had tight ties to OpenStack since Havana. It was one of the first production ready Neutron plugins along with Nicira (now VMware NSX-VH) and last summit’s survey showed it is the second most deployed solution after OpenVwitch and first of the vendor-based solutions. OpenContrail has integrations to OpenStack, VMware, Docker and Kubernetes.
The Kubernetes network plugin, kube-network-manager, has been under development since the OpenStack Summit in Vancouver last year and its first announcement was released at the end of the year.
The kube-network-manager process uses the Kubernetes controller framework to listen to changes in objects that are defined in the API and add annotations to some of these objects. Then it creates a network solution for the application using the OpenContrail API that define objects such as virtual-networks, network interfaces and access control policies. More information is available at this blog.
We started testing with two independent Contrail deployments and then set up a BGP federation. The reason for federation is Keystone authentication of kube-network-manager. When contrail-neutron-plugin is enabled, contrail API uses Keystone authentication and this feature is not yet implemented at the Kubernetes plugin. The Contrail federation is described in more later in this post.
The following schema shows high-level architecture, which shows the OpenStack cluster on the left and the Kubernetes cluster on the right. OpenStack and OpenContrail are deployed in fully High Available (HA) best practice design, which can be scaled up to hundreds of compute nodes.
OpenStack integration with Kubernetes
The following figure shows federation of two Contrail clusters. In general, this feature enables Contrail controllers a connection between different sites of a Multi-site DC without requiring a physical gateway. The control nodes at each site are peered with other sites using BGP. It is possible to stretch both L2 and L3 networks across multiple DCs this way.
This design is usually used for two independent OpenStack cloud or two OpenStack Region. All components of Contrail including vRouter are exactly the same. Kube-network-manager and neutron-contrail-plugin just translate API requests for different platforms. The core functionality of the networking solution remains unchanged. This brings not only robust networking engine, but analytics too.
OpenContrail control plane
Application Stack Overview
Let’s have a look at a typical scenario. Our developers gave us Docker compose.yml, which is used for development and local tests on their laptop. This situation is easier, because our developers already know Docker and application workload is Docker-ready. This application stack contains the following components:
- Database – PostgreSQL or MySQL database cluster.
- Memcached – it is for content caching.
- Django app Leonardo – Django CMS Leonardo was used for application stack testing.
- Nginx – web proxy.
- Load balancer – HAProxy load balancer for containers scaling.
When we want to get it into production, we can transform everything into Kubernetes replication controllers with services, but as we mentioned at beginning not everything is suitable for containers. So we separate database cluster to OpenStack VMs and rewrite rest into Kubernetes manifests.
Application deployment
This section describes workflow for application provisioning on OpenStack and Kubernetes.
OpenStack side
At the first step, we have launched a Heat database stack on OpenStack. This created three VMs with PostgreSQL and database network. The database network is private tenant isolated network.
# nova list
| ID | Name | Status | Task State | Power State | Networks |
| d02632b7-9ee8-486f-8222-b0cc1229143c | PostgreSQL-1 | ACTIVE | - | Running | leonardodb= |
| b5ff88f8-0b81-4427-a796-31f3577333b5 | PostgreSQL-2 | ACTIVE | - | Running | leonardodb= |
| 7681678e-6e75-49f7-a874-2b1bb0a120bd | PostgreSQL-3 | ACTIVE | - | Running | leonardodb= |